/*
Crystal structures (computed, ±0.03 eV per atom)

### Sr2MgTiO4
Space group Cm (No. 8), 16 atoms in the conventional cell
Cell: a = 19.944 Å, b = 3.712 Å, c = 3.713 Å, β = 100.48 °
Sr ×2 at 0.1678 0.0000 0.1671; neighbours 5 O at 2.31–2.63 Å
Sr ×2 at 0.3047 0.5000 0.8008; neighbours 5 O at 2.65–2.90 Å
Mg ×2 at 0.0570 0.5000 0.5588; neighbours 5 O at 1.96–2.01 Å
Ti ×2 at 0.4908 0.5000 0.9939; neighbours 4 O at 1.93 Å
O ×2 at 0.2857 0.0000 0.2825; neighbours 5 Sr at 2.31–2.65 Å
O ×2 at 0.1569 0.5000 0.6564; neighbours 1 Mg at 1.96 Å, 5 Sr at 2.63–2.90 Å
O ×2 at 0.0176 0.5000 0.0203; neighbours 2 Ti at 1.93 Å, 2 Mg at 2.01 Å
O ×2 at 0.0175 0.0000 0.5203; neighbours 2 Ti at 1.93 Å, 2 Mg at 2.01 Å
Volume 135.1 Å³ per formula unit, formation energy -22.02 eV per formula unit

---

### Sr2MgTiO4
Space group Cm (No. 8), 16 atoms in the conventional cell
Cell: a = 5.625 Å, b = 5.391 Å, c = 8.114 Å, β = 94.32 °
Sr ×2 at 0.8492 0.5000 0.7123; neighbours 9 O at 2.55–3.09 Å
Sr ×2 at 0.3026 0.5000 0.3964; neighbours 5 O at 2.37–3.09 Å
Mg ×2 at 0.7650 0.5000 0.1419; neighbours 3 O at 2.02–2.10 Å
Ti ×2 at 0.3589 0.5000 0.9351; neighbours 5 O at 1.82–2.10 Å
O ×2 at 0.8503 0.5000 0.3880; neighbours 1 Mg at 2.02 Å, 5 Sr at 2.54–3.09 Å
O ×2 at 0.3939 0.5000 0.6866; neighbours 1 Ti at 2.04 Å, 5 Sr at 2.37–3.09 Å
O ×4 at 0.1521 0.7581 0.9486; neighbours 2 Ti at 1.82–2.10 Å, 1 Mg at 2.10 Å, 2 Sr at 2.63–2.83 Å
Volume 122.7 Å³ per formula unit, formation energy -21.73 eV per formula unit

---

### SrMg6TiO8
Space group P4/mmm (No. 123), 16 atoms in the conventional cell
Cell: a = 4.430 Å, c = 8.749 Å
Sr ×1 at 0.5000 0.5000 0.5000; neighbours 6 O at 2.22–2.33 Å
Mg ×1 at 0.0000 0.0000 0.0000; neighbours 6 O at 2.17–2.22 Å
Mg ×1 at 0.0000 0.0000 0.5000; neighbours 6 O at 2.21 Å
Mg ×4 at 0.0000 0.5000 0.7586; neighbours 6 O at 2.11–2.26 Å
Ti ×1 at 0.5000 0.5000 0.0000; neighbours 6 O at 2.05–2.22 Å
O ×2 at 0.5000 0.5000 0.7659; neighbours 1 Ti at 2.05 Å, 4 Mg at 2.22 Å, 1 Sr at 2.33 Å
O ×2 at 0.0000 0.0000 0.7523; neighbours 6 Mg at 2.17–2.22 Å
O ×2 at 0.0000 0.5000 0.0000; neighbours 4 Mg at 2.11–2.22 Å, 2 Ti at 2.22 Å
O ×2 at 0.0000 0.5000 0.5000; neighbours 2 Sr at 2.22 Å, 4 Mg at 2.22–2.26 Å
Volume 171.7 Å³ per formula unit, formation energy -44.42 eV per formula unit
Same arrangement of atoms: Mg6MnFeO8, Mg6CdFeO8, Mg6MnHfO8, Mg6NbVO8

---

### Sr3MgTi2O7
Space group P4mm (No. 99), 13 atoms in the conventional cell
Cell: a = 3.874 Å, c = 11.852 Å
Sr ×1 at 0.5000 0.5000 0.5869; neighbours 9 O at 2.25–3.21 Å
Sr ×1 at 0.0000 0.0000 0.0684; neighbours 8 O at 2.59–2.78 Å
Sr ×1 at 0.0000 0.0000 0.3624; neighbours 9 O at 2.62–2.77 Å
Mg ×1 at 0.5000 0.5000 0.8690; neighbours 5 O at 1.91–2.09 Å
Ti ×1 at 0.5000 0.5000 0.2145; neighbours 6 O at 1.94–2.18 Å
Ti ×1 at 0.0000 0.0000 0.7504; neighbours 5 O at 1.86–2.03 Å
O ×2 at 0.0000 0.5000 0.8027; neighbours 2 Ti at 2.03 Å, 2 Mg at 2.09 Å, 2 Sr at 3.21 Å
O ×1 at 0.0000 0.0000 0.5931; neighbours 1 Ti at 1.86 Å, 5 Sr at 2.73 Å
O ×1 at 0.5000 0.5000 0.0305; neighbours 1 Mg at 1.91 Å, 1 Ti at 2.18 Å, 4 Sr at 2.78 Å
O ×2 at 0.0000 0.5000 0.2140; neighbours 2 Ti at 1.94 Å, 4 Sr at 2.59–2.62 Å
O ×1 at 0.5000 0.5000 0.3970; neighbours 1 Ti at 2.16 Å, 5 Sr at 2.25–2.77 Å
Volume 177.9 Å³ per formula unit, formation energy -39.80 eV per formula unit

---

### SrMg14TiO16
Space group P4/mmm (No. 123), 32 atoms in the conventional cell
Cell: a = 8.552 Å, c = 4.330 Å
Sr ×1 at 0.5000 0.5000 0.0000; neighbours 6 O at 2.17–2.32 Å
*/

Give each line above that contains "arrangement".

Same arrangement of atoms: Mg6MnFeO8, Mg6CdFeO8, Mg6MnHfO8, Mg6NbVO8